Keep only the lines below with "mmc".

<<<
# Ba4Ti3O10 polymorphs (calculated, from a machine-learned potential, ±3 kcal/mol)

a) Fmm2, 233.1 Å³ per formula unit, energy above the lowest 0.0 kcal/mol; a = 5.658 Å, b = 29.035 Å, c = 5.676 Å
   Ba: 9 to 12 O at 2.72–2.92 Å
   Ti: 6 O at 1.86–2.15 Å
   O: 1 to 2 Ti at 1.86–2.15 Å, 4 to 5 Ba at 2.72–2.92 Å

b) P1, 232.9 Å³ per formula unit, energy above the lowest 0.2 kcal/mol; a = 4.002 Å, b = 4.004 Å, c = 29.063 Å, α = 90.0 °, β = 90.0 °, γ = 89.9 °
   Ba: 9 to 12 O at 2.72–2.91 Å
   Ti: 6 O at 1.87–2.14 Å
   O: 1 to 2 Ti at 1.87–2.14 Å, 4 to 5 Ba at 2.72–2.91 Å

---

# Ba4ZnTiTa2O12 polymorphs (±7 meV/atom)

a) P4/mmm, 265.0 Å³ per formula unit, relative energy 10 meV/atom
   Ba: 12 O at 2.82–2.91 Å
   Ta: 6 O at 1.93–2.08 Å
   Ti: 6 O at 1.97–2.00 Å
   Zn: 6 O at 2.10–2.13 Å
   O: 1 Ta at 1.93–2.08 Å, 0 to 1 Zn at 2.10–2.13 Å, 4 Ba at 2.82–2.91 Å, 0 to 1 Ti at 1.97–2.00 Å

b) I4_1/amd, 265.4 Å³ per formula unit, relative energy 0 meV/atom
   Ba: 12 O at 2.82–2.90 Å
   Ta: 6 O at 1.91–2.10 Å
   Ti: 6 O at 1.95–2.00 Å
   Zn: 6 O at 2.10–2.17 Å
   O: 1 Ta at 1.91–2.10 Å, 0 to 1 Zn at 2.10–2.17 Å, 4 Ba at 2.82–2.90 Å, 0 to 1 Ti at 1.95–2.00 Å

---

# Ba5Ce4ZrO15 polymorphs

A) C2/m, 409.2 Å³ per formula unit, relative energy 1 meV/atom; a = 20.490 Å, b = 6.125 Å, c = 15.076 Å, β = 120.1 °
   Ba: 11 to 12 O at 2.62–3.53 Å
   Ce: 6 O at 2.21–2.28 Å
   Zr: 6 O at 2.11–2.13 Å
   O: 0 to 1 Zr at 2.11–2.13 Å, 1 to 2 Ce at 2.21–2.28 Å, 3 to 4 Ba at 2.62–3.53 Å
B) Cmmm, 418.5 Å³ per formula unit, relative energy 37 meV/atom; a = 6.183 Å, b = 31.107 Å, c = 4.352 Å
   Ba: 12 O at 2.80–3.54 Å
   Ce: 6 O at 2.19–2.26 Å
   Zr: 6 O at 2.08–2.18 Å
   O: 0 to 2 Ce at 2.19–2.26 Å, 4 Ba at 2.80–3.54 Å, 0 to 2 Zr at 2.08–2.18 Å
C) P-1, 409.3 Å³ per formula unit, relative energy 0 meV/atom; a = 6.122 Å, b = 6.128 Å, c = 25.279 Å, α = 83.1 °, β = 83.2 °, γ = 60.6 °
   Ba: 12 O at 2.63–3.55 Å
   Ce: 6 O at 2.21–2.26 Å
   Zr: 6 O at 2.10–2.12 Å
   O: 1 to 2 Ce at 2.21–2.26 Å, 4 Ba at 2.63–3.55 Å, 0 to 1 Zr at 2.10–2.12 Å

---

# Ba5Co4PtClO13 polymorphs

1) P6_3mc, 344.1 Å³ per formula unit, relative energy 0 meV/atom
   Ba: 9 to 12 O at 2.62–3.40 Å, 0 to 3 Cl at 2.99–3.28 Å
   Co: 4 to 6 O at 1.79–1.94 Å, 0 to 1 Co at 2.47 Å
   Pt: 6 O at 2.00–2.02 Å
   Cl: 5 Ba at 2.99–3.28 Å
   O: 1 to 2 Co at 1.79–1.94 Å, 3 to 4 Ba at 2.62–3.40 Å, 0 to 1 Pt at 2.00–2.02 Å

2) P6_3/mmc, 343.6 Å³ per formula unit, relative energy 6 meV/atom
   Ba: 9 to 12 O at 2.60–3.27 Å, 0 to 3 Cl at 2.96–3.27 Å
   Co: 4 to 6 O at 1.80–1.95 Å
   Pt: 6 O at 2.00 Å
   Cl: 5 Ba at 2.96–3.27 Å
   O: 1 to 2 Co at 1.80–1.95 Å, 0 to 1 Pt at 2.00 Å, 3 to 4 Ba at 2.60–3.27 Å

---

# Ba5Pb4BiO15 polymorphs (±4 kcal/mol)

1) C2/m, 388.1 Å³ per formula unit, relative energy 0.0 kcal/mol; a = 42.945 Å, b = 6.018 Å, c = 6.067 Å, β = 98.1 °
   Ba: 12 O at 2.70–3.37 Å
   Bi: 6 O at 2.10–2.13 Å
   Pb: 6 O at 2.12–2.21 Å
   O: 1 to 2 Pb at 2.12–2.21 Å, 4 Ba at 2.70–3.37 Å, 0 to 1 Bi at 2.10–2.13 Å

2) P-1, 388.1 Å³ per formula unit, relative energy 0.3 kcal/mol; a = 6.028 Å, b = 6.030 Å, c = 24.791 Å, α = 83.2 °, β = 83.2 °, γ = 60.4 °
   Ba: 12 O at 2.70–3.37 Å
   Bi: 6 O at 2.11–2.13 Å
   Pb: 6 O at 2.13–2.20 Å
   O: 1 to 2 Pb at 2.13–2.20 Å, 4 Ba at 2.70–3.37 Å, 0 to 1 Bi at 2.11–2.13 Å

---

# Ba5Sb4 polymorphs (±7 meV/atom)

A) Cmce, 359.3 Å³ per formula unit, energy above the lowest 0 meV/atom
   Ba: 6 Sb at 3.51–3.63 Å, 8 Ba at 4.22–4.26 Å
   Ba: 6 Sb at 3.45–3.81 Å, 10 Ba at 3.99–5.18 Å
>>>

2) P6_3/mmc, 343.6 Å³ per formula unit, relative energy 6 meV/atom